== Input ==
+++
Relaxed crystal structure (calculated, from a machine-learned potential, ±3 kJ/mol per atom)

CrN4ClO4F2
Space group P1 (No. 1), 24 atoms in the conventional cell
Cell: a = 7.330 Å, b = 7.475 Å, c = 7.930 Å, α = 79.20 °, β = 73.28 °, γ = 76.97 °
Cr ×1 at 0.2645 0.6126 0.8955; neighbours 2 F at 1.78 Å, 3 O at 1.98–2.14 Å, 1 N at 2.22 Å, 1 Cl at 2.64 Å
Cr ×1 at 0.2685 0.4617 0.3558; neighbours 2 F at 1.76–1.78 Å, 2 O at 2.04–2.12 Å, 2 N at 2.12–2.30 Å, 1 Cl at 2.73 Å
N ×1 at 0.1057 0.0923 0.6041; neighbours 3 N at 1.44–1.46 Å
N ×1 at 0.1711 0.2658 0.5748; neighbours 3 N at 1.43 Å, 1 Cr at 2.12 Å
N ×1 at 0.0143 0.5120 0.0940; neighbours 3 N at 1.43 Å, 1 Cr at 2.22 Å
N ×1 at 0.8273 0.5906 0.1980; neighbours 3 N at 1.44–1.48 Å
N ×1 at 0.9790 0.4995 0.2837; neighbours 3 N at 1.44 Å, 1 Cr at 2.30 Å
N ×1 at 0.8943 0.3875 0.2079; neighbours 3 N at 1.43–1.48 Å
N ×1 at 0.0704 0.2005 0.7501; neighbours 3 N at 1.43–1.46 Å
N ×1 at 0.2664 0.1080 0.6711; neighbours 3 N at 1.44–1.46 Å
Cl ×1 at 0.2715 0.8281 0.2372; neighbours 4 O at 1.40–1.57 Å, 1 Cr at 2.73 Å
Cl ×1 at 0.6453 0.5289 0.7817; neighbours 4 O at 1.41–1.51 Å, 1 Cr at 2.64 Å
O ×1 at 0.4470 0.8836 0.2163; neighbours 1 Cl at 1.40 Å
O ×1 at 0.3164 0.6545 0.1367; neighbours 1 Cl at 1.57 Å, 2 Cr at 2.04–2.14 Å
O ×1 at 0.5030 0.7030 0.7483; neighbours 1 Cl at 1.51 Å, 1 Cr at 1.98 Å
O ×1 at 0.7500 0.4619 0.6202; neighbours 1 Cl at 1.41 Å
O ×1 at 0.5126 0.4053 0.8918; neighbours 1 Cl at 1.48 Å, 1 Cr at 2.10 Å
O ×1 at 0.7656 0.5635 0.8772; neighbours 1 Cl at 1.41 Å
O ×1 at 0.1965 0.7377 0.4173; neighbours 1 Cl at 1.47 Å, 1 Cr at 2.12 Å
O ×1 at 0.1291 0.9623 0.1776; neighbours 1 Cl at 1.40 Å
F ×1 at 0.0981 0.8263 0.8902; neighbours 1 Cr at 1.78 Å
F ×1 at 0.2139 0.5179 0.7267; neighbours 1 Cr at 1.79 Å
F ×1 at 0.3011 0.2785 0.2285; neighbours 1 Cr at 1.78 Å
F ×1 at 0.4999 0.4295 0.3926; neighbours 1 Cr at 1.76 Å
Volume 201.0 Å³ per formula unit, formation energy 37 kJ/mol
+++

== To do ==
Copy the lines above from the one with "0.9790 0.4995" on.

== Result ==
N ×1 at 0.9790 0.4995 0.2837; neighbours 3 N at 1.44 Å, 1 Cr at 2.30 Å
N ×1 at 0.8943 0.3875 0.2079; neighbours 3 N at 1.43–1.48 Å
N ×1 at 0.0704 0.2005 0.7501; neighbours 3 N at 1.43–1.46 Å
N ×1 at 0.2664 0.1080 0.6711; neighbours 3 N at 1.44–1.46 Å
Cl ×1 at 0.2715 0.8281 0.2372; neighbours 4 O at 1.40–1.57 Å, 1 Cr at 2.73 Å
Cl ×1 at 0.6453 0.5289 0.7817; neighbours 4 O at 1.41–1.51 Å, 1 Cr at 2.64 Å
O ×1 at 0.4470 0.8836 0.2163; neighbours 1 Cl at 1.40 Å
O ×1 at 0.3164 0.6545 0.1367; neighbours 1 Cl at 1.57 Å, 2 Cr at 2.04–2.14 Å
O ×1 at 0.5030 0.7030 0.7483; neighbours 1 Cl at 1.51 Å, 1 Cr at 1.98 Å
O ×1 at 0.7500 0.4619 0.6202; neighbours 1 Cl at 1.41 Å
O ×1 at 0.5126 0.4053 0.8918; neighbours 1 Cl at 1.48 Å, 1 Cr at 2.10 Å
O ×1 at 0.7656 0.5635 0.8772; neighbours 1 Cl at 1.41 Å
O ×1 at 0.1965 0.7377 0.4173; neighbours 1 Cl at 1.47 Å, 1 Cr at 2.12 Å
O ×1 at 0.1291 0.9623 0.1776; neighbours 1 Cl at 1.40 Å
F ×1 at 0.0981 0.8263 0.8902; neighbours 1 Cr at 1.78 Å
F ×1 at 0.2139 0.5179 0.7267; neighbours 1 Cr at 1.79 Å
F ×1 at 0.3011 0.2785 0.2285; neighbours 1 Cr at 1.78 Å
F ×1 at 0.4999 0.4295 0.3926; neighbours 1 Cr at 1.76 Å
Volume 201.0 Å³ per formula unit, formation energy 37 kJ/mol